Department of Political Affairs, Peace and Security announces its 5 strategic pillars
Department of Political Affairs, Peace and Security announces its 5 strategic pillars
+++
Calculated positions (Å) and forces (eV/Å, ±0.009), distorted molecules. Atoms in the order of the SMILES, hydrogens last

N#Cc1ccc([C@@](N)(C#N)CC(=O)O)cc1:

Energy above the relaxed shape: 0.647 eV

25
positions, forces
N -3.931 -1.307 4.053 1.609 0.534 -1.151
C -3.058 -1.017 3.317 -3.104 -0.949 2.221
C -2.097 -0.704 2.369 3.019 -0.926 -1.462
C -1.985 0.585 1.846 0.170 0.891 -0.291
C -0.943 0.917 0.928 -1.915 -1.485 2.210
C -0.032 -0.067 0.596 0.919 1.179 -1.455
C 1.019 0.335 -0.461 0.015 -0.059 0.959
N 1.426 1.721 -0.226 0.873 -0.016 -2.193
C 2.151 -0.599 -0.371 -2.706 2.380 -0.233
N 3.002 -1.330 -0.293 3.105 -2.637 0.281
C 0.394 0.182 -1.828 -1.707 -0.344 -0.740
C 1.290 0.502 -2.985 0.112 0.167 -0.525
O 2.356 1.052 -2.907 0.204 0.053 0.116
O 0.757 0.134 -4.168 0.946 0.285 -0.736
C -0.077 -1.340 1.083 -3.000 -0.789 2.440
C -1.116 -1.711 2.009 0.171 4.213 -1.876
H -2.711 1.347 2.212 0.724 -0.601 -0.546
H -0.868 1.912 0.604 0.238 0.963 -0.608
H 2.159 1.914 -0.968 -1.061 -0.015 1.363
H 1.841 1.811 0.680 0.304 -0.001 0.396
H -0.023 -0.849 -1.982 0.441 0.851 0.256
H -0.489 0.867 -1.878 0.662 -0.447 -0.026
H 1.423 0.384 -4.875 -1.035 -0.337 1.215
H 0.595 -2.097 0.830 1.162 -0.791 -0.526
H -1.166 -2.658 2.393 -0.146 -2.121 0.911

COCC(COC)OC(C)=O:

Energy above the relaxed shape: 0.487 eV

25
positions, forces
C 2.894 0.380 0.941 1.664 -0.144 -0.453
O 1.565 0.018 0.778 -0.625 0.739 -0.607
C 1.032 0.600 -0.425 0.022 -3.664 0.806
C -0.396 0.157 -0.564 -0.723 2.268 1.482
C -0.647 -1.283 -0.468 1.803 -1.715 -0.402
O 0.052 -1.877 -1.587 -0.634 0.553 0.352
C -0.077 -3.279 -1.589 0.804 0.377 1.249
O -1.202 0.736 0.576 0.815 -0.734 -1.039
C -1.548 2.014 0.449 0.654 1.191 -2.373
C -2.356 2.440 1.595 0.153 0.611 2.000
O -1.261 2.729 -0.521 -0.351 -1.356 1.676
H 3.096 1.474 0.930 -0.509 -0.403 0.337
H 3.212 -0.072 1.894 0.104 0.341 -0.456
H 3.556 0.006 0.094 -0.738 0.007 0.871
H 1.568 0.153 -1.251 0.260 0.047 -0.521
H 1.126 1.619 -0.437 0.155 2.626 0.094
H -0.775 0.614 -1.455 -0.366 0.011 -0.611
H -0.217 -1.678 0.473 -0.307 0.137 -0.329
H -1.679 -1.531 -0.538 -0.980 -0.033 0.063
H -1.106 -3.608 -1.625 -0.357 -0.076 -0.018
H 0.473 -3.639 -2.429 0.203 -0.274 -0.632
H 0.420 -3.652 -0.672 -0.408 -0.215 -0.322
H -1.780 2.241 2.552 -0.754 0.131 -1.092
H -3.279 1.870 1.627 -0.040 -0.138 0.085
H -2.599 3.505 1.555 0.152 -0.285 -0.162

CC(=O)O[C@@H](C[SiH3])c1ccc(C)cc1:

Energy above the relaxed shape: 2.878 eV

30
positions, forces
C -4.055 -0.177 -0.884 -3.211 -0.994 -1.620
C -2.980 0.595 -0.300 -3.880 -20.486 4.976
O -2.590 1.539 -0.501 7.029 20.662 -4.182
O -2.218 -0.350 0.495 -0.678 -0.255 0.969
C -1.012 0.114 1.163 -0.023 -0.033 -2.230
C -0.723 -0.784 2.348 -1.497 0.864 0.659
Si 0.798 -0.227 3.245 1.234 0.472 -0.233
C 0.111 0.076 0.058 -1.053 5.486 3.361
C 0.792 1.339 -0.195 -1.391 -3.652 0.520
C 1.824 1.252 -1.073 1.385 4.379 0.301
C 2.262 0.157 -1.668 -0.025 -4.666 -2.835
C 3.372 0.085 -2.739 0.653 2.203 2.536
C 1.492 -1.019 -1.465 1.865 0.541 -0.053
C 0.491 -1.036 -0.549 -1.662 -3.211 -0.615
H -4.699 0.584 -1.402 0.489 -0.980 0.071
H -4.727 -0.692 -0.157 0.854 0.413 -0.348
H -3.699 -0.985 -1.616 -0.272 1.427 1.083
H -1.182 1.156 1.497 0.253 -0.410 -0.228
H -0.646 -1.820 2.031 -0.045 -0.126 0.075
H -1.598 -0.663 3.078 1.068 -0.431 -0.943
H 2.058 -0.565 2.473 -0.563 0.133 0.325
H 0.844 1.258 3.534 -0.230 -0.555 -0.251
H 0.847 -0.901 4.529 0.046 -0.267 0.459
H 0.540 2.214 0.337 -0.308 0.769 0.272
H 2.409 2.149 -1.301 -0.274 0.056 0.201
+++

The Commissioner of Political Affairs, Peace and Security (PAPS), Ambassador Bankole Adeoye has outlined 5 pillars of his strategic priorities. His vision is premised on accelerated and synergetic implementation of the African Peace and Security Architecture (APSA) and the African Governance Architecture (AGA). This policy step builds on AU leaders’ political will for Africa’s Renewal driven by shared political values for a culture of sustainable peace and development, and is inspired by Agenda 2063 and the AU Institutional Reforms.
The Commissioner announced the pillars at a press briefing he held on the 15th of March 2021. Below are excerpts from the briefing.
The first pillar is to Re-energize AU Early Warning, Conflict Prevention & Mediation. A conflict-free Africa demands that the African Union (AU) invests in the tools of preventive diplomacy using the pragmatic approach to address new, emerging and specific existing threats. There are a number of approaches the Commissioner intends to deploy in this regard. One of them is to overhaul the operations of conflict-prevention mechanisms in the AU, for desired results through the pivotal roles of the AU Peace and Security Council (PSC), the Panel of the Wise, AUC Mediation & Dialogue focus, Master Roadmap on Silencing the Guns and the revitalized AU Peace Fund. “This should be situated in the desire to scale up collaboration with relevant Regional Economic Communities (RECs) and Regional Mechanisms (RMs), to constantly engage relevant parties and stakeholders, towards resolution of the conflict. The interface between the AU, RECs and RMs would be beneficial to the vision of a peaceful and secure Africa”, said Amb. Bankole.
The second pillar is Integrated Capacity for Conflict Management & Resolution. Indivisibility of African Security rests firmly on the immediate operationalization of the Common African Defence & Security Policy and African Standby Force (ASF), Monitoring and Evaluation (M&E) Framework for the AU Master Roadmap on Silencing the Guns as the pivot.
The third pillar is Strengthening Democracy & Good Governance. Taking AU ideals of Pan Africanism and African Renaissance from the normative context to actualization as policy while boosting the realization of the Aspirations of Agenda 2063 particularly 2, 3, 4, & 7 based on strong inter-linkages between the AfCFTA and the AU Protocol on Free Movement of Persons to achieve a politically integrated continent.
The fourth pillar is the Inclusive Smart Partnerships for Human Security i.e. Multi-stakeholder engagement, empowerment, networking and interaction by actively mobilizing support for effective dialogue-centred conflict prevention and resolution.
The fifth pillar related to the Strategic Coordination & Implementation Modalities. The Commissioner emphasized that for the consolidation of peace and democracy, AU Member States owned and led process should be the potent nucleus for progressive change in the APSA-AGA implementation, while Regional Economic Communities/ Regional Mechanisms (RECs/ RMs) serve as frontline responders. Safeguarding Peace and Security Council (PSC) dynamism, integrity of Member States and credibility of RECs/ RMs will ensure harmonization and complementarity in delivering PAPS initiatives based on an operational M&E/ Knowledge Management and AU Commission departmental coordination.
Watch the full press briefing @